There are many books about the Second World War, perhaps too many. Each year, a new batch descends upon a public that still appears to have an endless fascination with that conflict. Nevertheless, Fr. George Rutler’s Principalities and Powers: Spiritual Combat 1942-1943 (St. Augustine Press) is different from all those others. Its focus is not simply a political or military analysis of what took place; instead, it offers a view of events that includes the spiritual, the supernatural, with the result being something more than simply history.
/*
**Calculated conformers (gas phase, atoms numbered as in the SMILES, hydrogens last, machine-learned potential, ±0.1 kcal/mol)**

COC(=O)[C@]1(NC[C@H]2SC[C@H]3CCCCN[C@@H]32)CCCO1

conformer,shape,energy above the lowest (kcal/mol)
1,C1-O2-C3-O4 1°; O2-C3-C5-N6 -44°; C3-C5-N6-C7 166°; C5-N6-C7-C8 177°; N6-C7-C8-S9 171°; hydrogen bond N16-H···N6 2.21 Å,0.00
2,C1-O2-C3-O4 -2°; O2-C3-C5-N6 160°; C3-C5-N6-C7 160°; C5-N6-C7-C8 167°; N6-C7-C8-S9 169°; hydrogen bond N16-H···N6 2.21 Å,0.50
3,C1-O2-C3-O4 1°; O2-C3-C5-N6 -47°; C3-C5-N6-C7 173°; C5-N6-C7-C8 -73°; N6-C7-C8-S9 -173°; hydrogen bond N16-H···O21 2.08 Å,0.66
4,C1-O2-C3-O4 -1°; O2-C3-C5-N6 -178°; C3-C5-N6-C7 71°; C5-N6-C7-C8 -168°; N6-C7-C8-S9 -67°,1.14
5,C1-O2-C3-O4 -2°; O2-C3-C5-N6 156°; C3-C5-N6-C7 162°; C5-N6-C7-C8 -87°; N6-C7-C8-S9 172°; hydrogen bond N6-H···N16 2.21 Å,1.16

COC(=O)[C@]1(NC[C@@H]2SC[C@H]3CCCCN[C@H]32)CCCO1

conformer,shape,energy above the lowest (kcal/mol)
1,C1-O2-C3-O4 -2°; O2-C3-C5-N6 162°; C3-C5-N6-C7 163°; C5-N6-C7-C8 180°; N6-C7-C8-S9 -170°; hydrogen bond N6-H···N16 2.27 Å,0.00
2,C1-O2-C3-O4 0°; O2-C3-C5-N6 -160°; C3-C5-N6-C7 60°; C5-N6-C7-C8 169°; N6-C7-C8-S9 56°,1.43
3,C1-O2-C3-O4 1°; O2-C3-C5-N6 -39°; C3-C5-N6-C7 178°; C5-N6-C7-C8 -75°; N6-C7-C8-S9 -64°,1.44
4,C1-O2-C3-O4 3°; O2-C3-C5-N6 -44°; C3-C5-N6-C7 -60°; C5-N6-C7-C8 -177°; N6-C7-C8-S9 -58°,2.21
5,C1-O2-C3-O4 -2°; O2-C3-C5-N6 -89°; C3-C5-N6-C7 51°; C5-N6-C7-C8 66°; N6-C7-C8-S9 -174°; hydrogen bond N16-H···O21 2.13 Å,3.53

COC(=O)[C@]1(NC[C@@H]2SC[C@H]3CCCCN[C@@H]32)CCCO1

conformer,shape,energy above the lowest (kcal/mol)
1,C1-O2-C3-O4 -3°; O2-C3-C5-N6 162°; C3-C5-N6-C7 161°; C5-N6-C7-C8 174°; N6-C7-C8-S9 65°,0.00
2,C1-O2-C3-O4 0°; O2-C3-C5-N6 -161°; C3-C5-N6-C7 61°; C5-N6-C7-C8 -166°; N6-C7-C8-S9 -163°; hydrogen bond N6-H···N16 2.11 Å; hydrogen bond N16-H···O4 2.18 Å,0.62
3,C1-O2-C3-O4 2°; O2-C3-C5-N6 -33°; C3-C5-N6-C7 173°; C5-N6-C7-C8 -176°; N6-C7-C8-S9 54°,3.68
4,C1-O2-C3-O4 1°; O2-C3-C5-N6 -24°; C3-C5-N6-C7 71°; C5-N6-C7-C8 115°; N6-C7-C8-S9 44°; hydrogen bond N16-H···O21 2.10 Å,4.53
5,C1-O2-C3-O4 -2°; O2-C3-C5-N6 -100°; C3-C5-N6-C7 50°; C5-N6-C7-C8 60°; N6-C7-C8-S9 -172°; hydrogen bond N6-H···N16 2.28 Å; hydrogen bond N16-H···O21 2.29 Å,5.74
*/
The book opens with how the author came to write it. Left to him was a stash of papers that detailed one year of that global conflict from June 1942 to June 1943. This proved to be a crucial period in the war. It was a time of decisive battles at El Alamein in North Africa and of Midway in the Pacific, as well as the hidden executions of Sophie Schall and her friends, and, on the eve of Passover, the public obliteration of the Warsaw Ghetto to a cry of ‘Heil Hitler’ as the final charge was detonated. While past the smouldering ruins of once civilized cities, long lines were seen moving towards Trebinka and other death camps. In one such a camp 2579 Polish priests were then being held with most never seeing freedom again. These were also the last days of the siege of Stalingrad; a battle that was pivotal in deciding the course of events in the East. It was also a sign to the whole world that the Wehrmacht was not invincible, even if it was as much a victory for the harsh Russian weather as for any army. It was, by contrast, a time of stalemate in the West. Europe struggled with Nazi domination. Its control of all aspects of life no better exemplified than in France. In that now occupied land it was a time of great heroism and of great betrayal, of conquerors and conquered, of Vichy and the Resistance. Similar acts of selflessness and of treachery were to be replicated throughout Occupied Europe. It is easy to judge those concerned from the distance of time; the author never does. One feels that it is Fr. Rutler’s knowledge of human weakness, born of his years in ministry, that prevent him from so doing. The book is stronger as a result.
In these pages there is a degree of detail that, at first reading, appears odd. As we delve deeper into the minutiae, however, we start to realise that this is, in fact, the ‘stuff’ of which this global conflict consisted. Reading it is something akin to mountain climbing. The rocks and footholds on the ascent unnoticed, however, when the summit is reached they are seen to have all had a part to play. So it is with this text. In the piecing together of seemingly random events a truth begins to emerge.
And what is that ‘truth’? The Second World War, Fr. Rutler contends, was always more than simply a clash of authoritarian regimes opposed to democratic ones. It was a confrontation of forces motivated by malign influences and those motivated by better ones. Perhaps more than any other war, the World War that engulfed the planet between 1939 and 1945 was between forces of darkness and light, of those seemingly driven by evil and those opposed to that evil. This is not to say that all on one side were ‘evil’ and the other ‘good’ – far from it. Driving the Axis thirst for war was, however, a force not just godless but blatantly anti-Christian. During these years, there was enough on display to conclude that there was more to this than merely nationalistic militarism.
It is with this understanding that Fr. Rutler picks through his material. And like all the best historians, the author has an eye for the personal and the particular thrown into relief against the world events then taking place. His story telling ability is admirably on display in these pages; at times, that story could rightly be described as incredible, yet, these are documented historical facts. The characters here, or indeed the tremendous events in which they are caught up, are not fantasy conjured by a novelist. Examples of bravery and moral courage are set alongside acts of petty meanness and downright depravity.
There is the French bishop who, on hearing of the latest Nazi edict ordering anyone with Jewish ancestry to register at the municipal town hall, proceeded there, on account of a distant Jewish ancestor, robed in full Pontifical vestments led by an acolyte bearing a cross. This story is set alongside some shocking examples of a different sort. The case of Monsignor Josef Tiso is one. A priest who appeared to lose all sense of his vocation in return for an ideology and the power it gave; he became ultimately the head of the Slovak puppet state. The war crimes he carried out there, despite pleas from the Vatican to desist, earned him a place on the gallows in 1947. He went to his death still dressed in clerical clothes. Then there is the Archbishop of Milan, Cardinal Schuster. At first a supporter of Mussolini and the order he brought to Italy, Schuster slowly began to perceive the ideology that lay behind this new order and especially its growing links with Nazi Germany. As the first racial laws were enacted, he publicly opposed the Fascists from 1938 onwards. Thereafter, he preached openly against the regime and its racism, something he saw as a fundamental attack upon the Church: ‘a new form of heresy’. The government denounced him; the Vatican praised him and told him ‘to uphold Catholic doctrine courageously’. Even as late as April 1945, Schuster was to meet with Mussolini, still trying to reconcile him to God. On that occasion, the dictator left as he had arrived, and three days later was dead, his corpse hanging upside down before an angry mob. In contrast, the Cardinal’s body was exhumed in 1985 and found to be incorrupt; eleven years later, he was beatified by Pope St. John Paul II. These are but a few of the characters and their stories that appear in these pages. What they, and the others, demonstrate is that war can produce great saints or great sinners, and, furthermore, that it was in the everyday choices taken along the way that any final choice was forged. Like the author, rather than judging anyone in this book we would do well to heed its warning.
This is history viewed through the prism of faith. Today, there are few writing history from that vantage point. Fewer still are those able to decipher the spiritual dimension alongside the military, and the political, the economic and the social. This is a shame for one could argue that this is the truest sense of what is really taking place. One can only hope that Fr.Rutler will someday feel inclined to return to this field of study, and once again bring to readers such more multi-faceted histories.
The writing style, erudite and engaging, is worthy of note making a subject matter that could have been difficult, dry, or perhaps even depressing, anything but that. Instead, reading this work, it feels like sitting by a glowing fire on a winter’s night with a companion as learned as he is affecting in the tale he tells. The depth of original source material gives a documentary feel to the whole experience of reading. At times, it is akin to watching original newsreels from that era. As the 12 months go by, from June 1942 to June 1943, the pace never slackens. In fact, there are so many events and people alluded to that Principalities and Powers becomes a rich source book for any further exploration of that period and its themes.
They say you should never judge a book by its cover. In this case, I would make an exception. The book’s cover shows a group of American soldiers attending Holy Mass in the bombed out ruins of a church. They kneel in its rubble, some still clutching rifles, whilst, as light falls through a shattered stain glass window, the priest bows at an altar. This image speaks volumes, encapsulating as it does the central truth contained within these pages. Here was the then world, torn asunder by war and the forces and hatreds that fuelled it. Nevertheless, in the end, aligned in the debris, there remained those that knelt in worship as the Sacrifice, one that invisibly holds this world together, was offered still, and, with heads bowed, as some makeshift bell rang out at the consecration, so too echoed the ancient promise of Him who shall return and make all things new.
Principalities and Powers: Spiritual Combat 1942-1943
By George William Rutler
St. Augustine Press; 2013, Pages 172